
In loving memory

The MOAG universe today has taken a huge hit. Its very fabric has been ripped and pieces of its heart and soul have been stolen away.
PJ. You will be missed...


Salvaggio said...

Could someone please update me on what has happened? Being the lone MOAGer in the great white North (no, not THAT great white north), I'm behind on the comings and goings.

Sholk_Vore said...

We are all sorry to see the end of our good friend. MOAG will miss you PJ.

Kang said...

So many things left unsaid, so many things left undone. So many days spent on things that really didn't matter when I could have come up to hang out...

Having lost the chance to tell a good friend just how valuable his friendship was to me, prompts me to tell the rest of you just how much you mean to me.

I want you all to know that when I think of life and of how the "good" compares with the "bad", it is always, without fail, you guys that I think of. You represent to me all in life that is worth-while, you represent the innocence, the faith, the beauty, everything that is colored a brilliant-white.

As long as I know that there are people like you, my incredible, awesome friends, walking this earth.., I'll know that there is something worth living for.

You guys are more than just friends, you're like my family, I would lay down my life for each and every one of you without hesitation.

I've learned from and have been inspired by each of you in your own way's. Never could a person have hoped to be gifted with such talented, intelligent, beautifully spirited, loyal and true friends as I have.

I mean it, solemnly and un-guardedly, when I say, I love you guys.

Thank you for being the people you are! I would never trade your friendships for anything!!

My best memories are of times spent with you.

I don't know some of you nearly as well as I would like to, but I know quite a bit "about" you, and your relationship to people I care a great deal about, makes you dear to me too.

Ok, and because I'm not good with seemingly sappy sentiments, I'm going to hit the "publish" button before I delete all of this.

Hmmm, now I need to put my "Macho" face back on.., where did I put that thing?

Kang said...

PJ, you lucky sukka!! Now you KNOW what is out there!! I am sooo jealous!

Farewell, my friend... Until next we meet.

Salvaggio said...

Next comes calculated results. The text continues afterwards.
'''
Crystal structure (computed, machine-learned potential, ±0.05 eV/atom)

### DyErTl2
Space group Fm-3m (No. 225), 16 atoms in the conventional cell
Cell: a = 7.471 Å
Dy ×4 at 0.5000 0.0000 0.0000; neighbours 8 Tl at 3.23 Å, 6 Er at 3.74 Å
Er ×4 at 0.0000 0.5000 0.5000; neighbours 8 Tl at 3.23 Å, 6 Dy at 3.74 Å
Tl ×8 at 0.7500 0.7500 0.7500; neighbours 4 Dy at 3.23 Å, 4 Er at 3.23 Å
Volume 104.2 Å³ per formula unit, formation energy -0.507 eV/atom
'''
-- end --

The greatest words ever spoken were these "He is not here, but is risen".

I don't know what role is laid out for P.J. in the eternities, but I do know that He who was not there that morning at the tomb, was the first to be there to welcome our dear friend to his eternal home.

May the Lord grant us all peace and comfort, and may our love for each as friends and family sustain and strengthen us.

And Kang, I think your Macho face has never looked more Macho.

God be with you till we meet again, which I hope is sooner rather than later.